John Blagrave was a mathematician, geographer, land surveyor and instrument maker living in London in the second half of the seventeenth century. In 1585 he wrote a book called The Mathematical Jewel, which was printed in London by Walter Venge. The Mathematical Jewel ambitiously promised its readers to “leadeth any man practising thereon, the direct pathway (from the first steppe to the last) through the whole Artes of Astronomy, Cosmography, Geography, Topography, Navigation, Longitudes of Regions, Dyalling, Sphericall Triangles, Setting figures, and briefly whatsoever concerneth the Globe or the Sphere”. In practice, the book explained how to make and use a particular kind of navigational instrument: a new kind of astrolabe, which Blagrave named “The Mathematical Jewel”.
Gabriel Harvey owned one copy of this book, now in the British Library (C.60.o.7.). His copy of the book is, characteristically of Harvey, covered with annotations. One of these quotations, “Schollars haue thir bookes: & practitioners thr Learning” points out the simultaneous “bookishness” of this book and its role as an instrument for practitioners.

The Jewel isn’t just a musty book to be perused by the bespectacled scholar: it also demands a particularly active kind of reading. It does this by giving its readers instructions on how to make a version of the Mathematical Jewel for themselves. The titles of some of these instructions – “How to place the fixed starres in the Reete” (B4v) – conjure up an image of a reader becoming a kind of divinely inspired Creator of a papery universe. But paragraphs of text – broken up by inert, schematic diagrams – struggle to convey the lively, intricate three-dimensional process by which the reader must mark out meridians and angles.

What conveys this making process much more clearly, in this copy, is the attempt of one reader (possibly Harvey himself) to have a go at following the instructions. In among the printed contents pages are some interleaved sheets which display a hand-drawn paper instrument. The reader here has transformed the instructions given in the text into a three dimensional, useable, Mathematical Jewel complete with rotating pin.

+++
# Enthalpies of homolysis, computed (gas phase, 298.15 K, ±0.5 kcal/mol)

## CC(=O)OC(N)C(=O)OCCO

{"bond": "C-C", "radicals_formed": "methyl radical ([CH3]) + NC(O[C]=O)C(=O)OCCO", "enthalpy_of_homolysis_kcal_per_mol": 95.1}
{"bond": "C-O", "radicals_formed": "acetyl radical (C[C]=O) + NC([O])C(=O)OCCO", "enthalpy_of_homolysis_kcal_per_mol": 101.8}
{"bond": "C-O", "radicals_formed": "CC([O])=O + N[CH]C(=O)OCCO", "enthalpy_of_homolysis_kcal_per_mol": 71.9}
{"bond": "C-N", "radicals_formed": "CC(=O)O[CH]C(=O)OCCO + amino radical ([NH2])", "enthalpy_of_homolysis_kcal_per_mol": 83.6}
{"bond": "C-C", "radicals_formed": "CC(=O)O[CH]N + O=[C]OCCO", "enthalpy_of_homolysis_kcal_per_mol": 87.9}
{"bond": "C-O", "radicals_formed": "CC(=O)OC(N)[C]=O + [O]CCO", "enthalpy_of_homolysis_kcal_per_mol": 100.9}
{"bond": "C-O", "radicals_formed": "CC(=O)OC(N)C([O])=O + [CH2]CO", "enthalpy_of_homolysis_kcal_per_mol": 91.5}
{"bond": "C-C", "radicals_formed": "[CH2]OC(=O)C(N)OC(C)=O + [CH2]O", "enthalpy_of_homolysis_kcal_per_mol": 88.0}
{"bond": "C-O", "radicals_formed": "[CH2]COC(=O)C(N)OC(C)=O + hydroxyl radical ([OH])", "enthalpy_of_homolysis_kcal_per_mol": 95.0}
{"bond": "C-H", "radicals_formed": "[CH2]C(=O)OC(N)C(=O)OCCO + hydrogen atom ([H])", "enthalpy_of_homolysis_kcal_per_mol": 98.8}
{"bond": "C-H", "radicals_formed": "CC(=O)O[C](N)C(=O)OCCO + hydrogen atom ([H])", "enthalpy_of_homolysis_kcal_per_mol": 84.7}
{"bond": "N-H", "radicals_formed": "CC(=O)OC([NH])C(=O)OCCO + hydrogen atom ([H])", "enthalpy_of_homolysis_kcal_per_mol": 102.5}
{"bond": "C-H", "radicals_formed": "CC(=O)OC(N)C(=O)O[CH]CO + hydrogen atom ([H])", "enthalpy_of_homolysis_kcal_per_mol": 100.4}
{"bond": "C-H", "radicals_formed": "CC(=O)OC(N)C(=O)OC[CH]O + hydrogen atom ([H])", "enthalpy_of_homolysis_kcal_per_mol": 92.5}
{"bond": "O-H", "radicals_formed": "CC(=O)OC(N)C(=O)OCC[O] + hydrogen atom ([H])", "enthalpy_of_homolysis_kcal_per_mol": 107.1}

## CC(=O)OC(N)C(=O)OCCc1ccccc1

{"bond": "C-C", "radicals_formed": "methyl radical ([CH3]) + NC(O[C]=O)C(=O)OCCc1ccccc1", "enthalpy_of_homolysis_kcal_per_mol": 93.6}
{"bond": "C-O", "radicals_formed": "acetyl radical (C[C]=O) + NC([O])C(=O)OCCc1ccccc1", "enthalpy_of_homolysis_kcal_per_mol": 101.1}
{"bond": "C-O", "radicals_formed": "CC([O])=O + N[CH]C(=O)OCCc1ccccc1", "enthalpy_of_homolysis_kcal_per_mol": 72.8}
{"bond": "C-N", "radicals_formed": "CC(=O)O[CH]C(=O)OCCc1ccccc1 + amino radical ([NH2])", "enthalpy_of_homolysis_kcal_per_mol": 84.8}
{"bond": "C-C", "radicals_formed": "CC(=O)O[CH]N + O=[C]OCCc1ccccc1", "enthalpy_of_homolysis_kcal_per_mol": 88.5}
{"bond": "C-O", "radicals_formed": "CC(=O)OC(N)[C]=O + [O]CCc1ccccc1", "enthalpy_of_homolysis_kcal_per_mol": 102.1}
{"bond": "C-O", "radicals_formed": "CC(=O)OC(N)C([O])=O + [CH2]Cc1ccccc1", "enthalpy_of_homolysis_kcal_per_mol": 92.4}
{"bond": "C-C", "radicals_formed": "[CH2]OC(=O)C(N)OC(C)=O + benzyl radical ([CH2]c1ccccc1)", "enthalpy_of_homolysis_kcal_per_mol": 79.5}
{"bond": "C-C", "radicals_formed": "[CH2]COC(=O)C(N)OC(C)=O + phenyl radical ([c]1ccccc1)", "enthalpy_of_homolysis_kcal_per_mol": 104.2}
{"bond": "C-H", "radicals_formed": "[CH2]C(=O)OC(N)C(=O)OCCc1ccccc1 + hydrogen atom ([H])", "enthalpy_of_homolysis_kcal_per_mol": 99.2}
{"bond": "C-H", "radicals_formed": "CC(=O)O[C](N)C(=O)OCCc1ccccc1 + hydrogen atom ([H])", "enthalpy_of_homolysis_kcal_per_mol": 86.9}
+++

This copy also contains part of the printed instrument stuck out and pasted onto a leaf in the book – and a replica of that part by hand. But as a single layer unattached to any moving parts this is only a half-formed instrument: a single stage of the process is captured and preserved in the print and the drawing. We can see below the hand-drawn version how the reader has written out the instructions to themselves for the instrument, using letters to mark points and calculate distances.

The article is interrupted here by simulation data:
<<<
**Bonds broken and formed, calculated (gas phase, 298.15 K, bond dissociation enthalpies in kJ/mol, ±2 kJ/mol)**

CSc1nc(C(N)=O)c[nH]1 + methane, C → acetamide, CC(N)=O + CSc1ncc[nH]1
Broken: C-C in CSc1nc(C(N)=O)c[nH]1 463, C-H in methane, C 438
Formed: C-C in acetamide, CC(N)=O 367, C-H in CSc1ncc[nH]1 492
ΔH = 901 - 859 = 42 kJ/mol


**Calculated vibrations (gas phase, harmonic)**

**CO[C@H]1CCCC[C@H]([Si](C)(C)C)[C@@H]2CCCC[C@]21[N+](=O)[O-], C16H31NO3Si**

Harmonic vibrations (cm^-1): 47, 62, 67, 82, 108, 122, 129, 142, 146, 162, 170, 177, 188, 200, 211, 219, 227, 237, 237, 258, 262, 274, 279, 286, 328, 340, 344, 356, 408, 418, 447, 472, 486, 491, 501, 556, 590, 613, 672, 682, 686, 696, 699, 742, 766, 778, 779, 802, 840, 849, 855, 864, 868, 874, 883, 892, 923, 930, 952, 971, 981, 1008, 1035, 1065, 1079, 1091, 1100, 1101, 1122, 1128, 1138, 1147, 1181, 1182, 1185, 1200, 1224, 1228, 1238, 1263, 1285, 1286, 1290, 1296, 1298, 1302, 1312, 1329, 1336, 1353, 1372, 1374, 1378, 1386, 1387, 1390, 1394, 1398, 1407, 1412, 1417, 1459, 1461, 1465, 1472, 1473, 1475, 1482, 1483, 1490, 1496, 1496, 1498, 1502, 1505, 1510, 1512, 1529, 1586, 2958, 3013, 3014, 3016, 3018, 3018, 3020, 3026, 3026, 3033, 3041, 3046, 3051, 3054, 3065, 3068, 3069, 3077, 3082, 3092, 3094, 3098, 3101, 3102, 3104, 3106, 3109, 3123, 3129, 3135, 3146
Zero-point energy: 12.502 eV
Entropy at 298.15 K (vibrations below 60 cm^-1 counted as 60): 652.5 J/(mol K)
Rotational constants (GHz): 0.369, 0.266, 0.234

**CO[C@H]1CCCC[C@@H]([Si](C)(C)C)[C@H]2CCCC[C@]12[N+](=O)[O-], C16H31NO3Si**

Harmonic vibrations (cm^-1): 33, 48, 79, 88, 111, 121, 122, 127, 145, 163, 169, 172, 178, 180, 196, 208, 215, 220, 238, 250, 258, 276, 282, 306, 317, 324, 343, 368, 377, 414, 453, 462, 480, 500, 509, 592, 611, 635, 661, 681, 689, 691, 702, 723, 758, 776, 785, 796, 836, 858, 860, 865, 874, 878, 881, 894, 909, 918, 959, 969, 980, 1012, 1032, 1056, 1074, 1089, 1099, 1113, 1131, 1132, 1141, 1164, 1172, 1177, 1187, 1200, 1226, 1232, 1244, 1279, 1283, 1286, 1286, 1293, 1299, 1311, 1322, 1330, 1357, 1368, 1371, 1377, 1382, 1389, 1393, 1394, 1398, 1404, 1407, 1423, 1440, 1455, 1460, 1466, 1470, 1474, 1479, 1483, 1484, 1485, 1494, 1497, 1497, 1500, 1503, 1507, 1511, 1515, 1602, 2948, 2988, 3001, 3014, 3018, 3020, 3022, 3026, 3027, 3028, 3032, 3041, 3048, 3051, 3055, 3064, 3067, 3070, 3078, 3083, 3086, 3094, 3097, 3100, 3107, 3111, 3112, 3127, 3137, 3143, 3146
Zero-point energy: 12.498 eV
Entropy at 298.15 K (vibrations below 60 cm^-1 counted as 60): 655.5 J/(mol K)
Rotational constants (GHz): 0.344, 0.296, 0.246

**CN(C)[C@@H]1CC[C@H](C(N)=O)CC1, C9H18N2O**

Harmonic vibrations (cm^-1): 28, 61, 67, 156, 188, 220, 244, 256, 257, 291, 302, 345, 367, 398, 446, 452, 485, 512, 551, 564, 658, 710, 796, 800, 856, 880, 924, 934, 950, 1006, 1057, 1070, 1082, 1086, 1099, 1114, 1118, 1129, 1182, 1186, 1203, 1220, 1266, 1291, 1302, 1317, 1332, 1337, 1366, 1375, 1387, 1389, 1416, 1425, 1445, 1472, 1481, 1490, 1492, 1498, 1503, 1510, 1514, 1525, 1627, 1760, 2942, 2952, 2996, 3016, 3027, 3030, 3036, 3059, 3066, 3075, 3077, 3083, 3098, 3113, 3115, 3137, 3604, 3742
Zero-point energy: 7.373 eV
Entropy at 298.15 K (vibrations below 60 cm^-1 counted as 60): 461.4 J/(mol K)
Rotational constants (GHz): 1.705, 0.555, 0.545

**C=C/C=C(\N)C(=O)CC=C, C8H11NO**
>>>

Whilst the paper instrument in this copy is a three-dimensional creation which springs from the printed text, the Mathematical Jewel grapples with projecting the machinations of the universe onto a flat surface. Blagrave himself doubts the truthfulness of such a representation: “there is no affinitie or proportion of a straight line to a crooked, nor of a globe to a plaine; therefore there resteth no other meane to bring this purpose to effect but only by the art Opticke, commonly called Prospective” (B2v). Despite this book’s claims to usefulness ad accuracy, was the flattening out of three dimensions onto two just a deceptive – if aesthetic – optical illusion?